A couple with their daughter


Being A Parent During A Pandemic Means There’s Little Time For Romance

By Vanessa Magic

PHOTO © rohane/Twenty20

Aug 24, 2020

The pandemic is definitely making romance a little more complicated. I'm spending week after week, day after day and hour after hour with the same person in the same space. And even though you love the person you're with, you begin to wonder what it is about them you like (now that I'm privy to every phone call, every distraction and every sound their body makes).

It’s very challenging trying to be romantic when you know what the other person has had for breakfast, lunch and dinner. Conversations can be a struggle because there's less to talk about when you’re with each other all the time.

Cohabitation confinement is real. We're all with our families and partners more than we have ever been. Usually, I had the opportunity of going to an office, grabbing lunch with a colleague or making dinner plans with friends. But now all of those things are grouped together and my partner has become my gym buddy, officemate and roommate.

So how does one maintain an amorous connection with their partner instead of being constantly annoyed with them, when you are never more than a room away from each other?

This couple decided to set a regular date for sex in their pandemic schedule so they have time for just the two of them. Read about how they made Monday their fun day here.

At the beginning of the pandemic, it was hard doing anything. It was cold, unsettling and all hope for a regular routine was lost. It was hard to figure out where I belonged, let alone how time for passion with my partner could be scheduled. We tried to stay zen as feelings were heightened and to figure out what to do and how we could adapt under the circumstances. But it became hard to find solitude to reflect on the day, let alone spend time together — especially when our attention wasn’t focused on the kid.

"... if we’re not completely exhausted by the end of the day after working, parenting and caregiving, we can attempt to add romance to the list."

Pasted in at this point: numbers from a calculation
____________
# Electron affinities of radicals (calculated, gas phase, 298.15 K, machine-learned potential, ±2 kJ/mol)

radical	anion	electron affinity (kJ/mol)
[C]#CCC1C=CCCC1S(C)=O	[C-]#CCC1C=CCCC1S(C)=O	324.1
C#CCC1C=CCC[C]1S(C)=O	C#CCC1C=CCC[C-]1S(C)=O	153.1
C#CCC1C=CCCC1S([CH2])=O	C#CCC1C=CCCC1S([CH2-])=O	186.8
[C]#CCC1C=CCCC1c1ccc(N)cc1	[C-]#CCC1C=CCCC1c1ccc(N)cc1	291.3
C#CCC1C=CCCC1c1ccc([NH])cc1	C#CCC1C=CCCC1c1ccc([NH-])cc1	166.6
[C]#CCC1CCC=CC1C(=O)O	[C-]#CCC1CCC=CC1C(=O)O	353.1
C#CCC1CCC=C[C]1C(=O)O	C#CCC1CCC=C[C-]1C(=O)O	176.4
C#CCC1CCC=CC1C([O])=O	C#CCC1CCC=CC1C(=O)[O-]	355.7
[C]#CCC1CCC=CC1C1CC1	[C-]#CCC1CCC=CC1C1CC1	293.9
[C]#CCC1CCC=CC1N	[C-]#CCC1CCC=CC1N	295.1
C#CCC1CCC=CC1[NH]	C#CCC1CCC=CC1[NH-]	116.7
____________

Feeling attractive is also harder when your wardrobe has shifted from skinny jeans to jogging pants, and you haven’t been to the salon, aesthetician or gym in six months. Gone are the days of calling up a babysitter to come over and watch the kid, while we go to dinner, a movie or to the theatre. Now sleepovers at grandparents’ houses only exist if they're in your bubble.

Daily romance can seem like a chore when we’re constantly together as a family. There aren’t a lot of reasons to dress up, get your hair done or wear lipstick anymore unless it’s for a Zoom meeting, but I know people who are still trying. I have some friends that wake up early to go for a walk in a park together, make delicious candlelit dinners or take long scenic drives to a waterfall. But I'm a parent, so I have to be OK with my kid getting tired from walking for hours in the great outdoors or wishing the intricate pasta dish I made was just plain noodles with butter.

Spontaneity and extreme excitement over things may have dwindled because priorities have shifted, so I need to be more strategic with what little time we may have. If we finish work early, we can’t necessarily go out for an impromptu drink, bike ride or afternoon romp while daycare is in. Trying to schedule a couple of hours in the week for just my partner and myself to get close while getting activities in for each other is key. This way, if we’re not completely exhausted by the end of the day after working, parenting and caregiving, we can attempt to add romance to the list.

It's OK to have privilege, says Vanessa Magic, it just matters what you do with it. Read her story here.

These days date night is sitting close, holding hands and watching a movie, or building a challenging puzzle with a nice bottle of wine or ordering takeout food from our favourite restaurant (but we still have to do the dishes). It's also waking up early and having a coffee and a cuddle together, or cooking a meal side by side in matching aprons or giving each other small gifts from the once-a-week grocery shop. Sometimes we just makeout in another room after bedtime's done.

At the end of the day our batteries are low and trying to recharge has been more challenging than ever. I wish there was a place to plug myself in so I could have more energy for myself and my partner. But for now we need to be the constants in each other’s lives — even though it’s more constant than we ever thought we would have to be.

The page is interrupted here by calculated results:
'''
# Conformers of CC(=O)OCNC(=O)CCN (calculated, gas phase, atoms numbered as in the SMILES, hydrogens last, machine-learned potential, ±0.004 eV)

| conformer | shape | relative energy (eV) |
| --- | --- | --- |
| 1 | C1-C2-O4-C5 180°; C2-O4-C5-N6 70°; O4-C5-N6-C7 87°; C5-N6-C7-O8 6°; N6-C7-C9-C10 44°; hydrogen bond N6-H···N11 2.02 Å | 0.000 |
| 2 | C1-C2-O4-C5 -179°; C2-O4-C5-N6 -68°; O4-C5-N6-C7 -92°; C5-N6-C7-O8 -6°; N6-C7-C9-C10 -171° | 0.062 |
| 3 | C1-C2-O4-C5 -180°; C2-O4-C5-N6 -68°; O4-C5-N6-C7 -94°; C5-N6-C7-O8 -6°; N6-C7-C9-C10 175° | 0.068 |
| 4 | C1-C2-O4-C5 179°; C2-O4-C5-N6 68°; O4-C5-N6-C7 93°; C5-N6-C7-O8 6°; N6-C7-C9-C10 -120° | 0.128 |
| 5 | C1-C2-O4-C5 180°; C2-O4-C5-N6 68°; O4-C5-N6-C7 90°; C5-N6-C7-O8 7°; N6-C7-C9-C10 -176° | 0.138 |


Bond strengths (computed, isolated molecules, 298.15 K, ±2 kJ/mol)

**CS(=O)(=O)c1c[nH]c2cc(Br)ccc12**

{"bond": "C-H", "radicals_formed": "CS(=O)(=O)c1[c][nH]c2cc(Br)ccc12 + hydrogen atom ([H])", "bond_dissociation_enthalpy_kj_per_mol": 509}
{"bond": "C-H", "radicals_formed": "CS(=O)(=O)c1c[nH]c2[c]c(Br)ccc12 + hydrogen atom ([H])", "bond_dissociation_enthalpy_kj_per_mol": 481}
{"bond": "C-H", "radicals_formed": "CS(=O)(=O)c1c[nH]c2cc(Br)c[c]c12 + hydrogen atom ([H])", "bond_dissociation_enthalpy_kj_per_mol": 480}
{"bond": "C-H", "radicals_formed": "CS(=O)(=O)c1c[nH]c2cc(Br)[c]cc12 + hydrogen atom ([H])", "bond_dissociation_enthalpy_kj_per_mol": 479}
{"bond": "C-H", "radicals_formed": "[CH2]S(=O)(=O)c1c[nH]c2cc(Br)ccc12 + hydrogen atom ([H])", "bond_dissociation_enthalpy_kj_per_mol": 435}
{"bond": "N-H", "radicals_formed": "CS(=O)(=O)C1=C[N]c2cc(Br)ccc21 + hydrogen atom ([H])", "bond_dissociation_enthalpy_kj_per_mol": 402}
{"bond": "C-S", "radicals_formed": "C[S](=O)=O + Brc1ccc2[c]c[nH]c2c1", "bond_dissociation_enthalpy_kj_per_mol": 384}
{"bond": "C-Br", "radicals_formed": "CS(=O)(=O)c1c[nH]c2c[c]ccc12 + bromine atom ([Br])", "bond_dissociation_enthalpy_kj_per_mol": 344}
{"bond": "C-S", "radicals_formed": "methyl radical ([CH3]) + O=[S](=O)c1c[nH]c2cc(Br)ccc12", "bond_dissociation_enthalpy_kj_per_mol": 303}

**OCc1cc(O)cc2c1CCC2**

{"bond": "C-H", "radicals_formed": "OCc1[c]c(O)cc2c1CCC2 + hydrogen atom ([H])", "bond_dissociation_enthalpy_kj_per_mol": 474}
{"bond": "C-H", "radicals_formed": "OCc1cc(O)[c]c2c1CCC2 + hydrogen atom ([H])", "bond_dissociation_enthalpy_kj_per_mol": 473}
{"bond": "C-O", "radicals_formed": "OCc1c[c]cc2c1CCC2 + hydroxyl radical ([OH])", "bond_dissociation_enthalpy_kj_per_mol": 464}
{"bond": "O-H", "radicals_formed": "[O]Cc1cc(O)cc2c1CCC2 + hydrogen atom ([H])", "bond_dissociation_enthalpy_kj_per_mol": 438}
{"bond": "C-C", "radicals_formed": "[CH2]O + Oc1c[c]c2c(c1)CCC2", "bond_dissociation_enthalpy_kj_per_mol": 416}
{"bond": "C-H", "radicals_formed": "OCc1cc(O)cc2c1C[CH]C2 + hydrogen atom ([H])", "bond_dissociation_enthalpy_kj_per_mol": 406}
{"bond": "C-H", "radicals_formed": "OCc1cc(O)cc2c1CC[CH]2 + hydrogen atom ([H])", "bond_dissociation_enthalpy_kj_per_mol": 364}
{"bond": "C-H", "radicals_formed": "OCc1cc(O)cc2c1[CH]CC2 + hydrogen atom ([H])", "bond_dissociation_enthalpy_kj_per_mol": 363}
{"bond": "O-H", "radicals_formed": "[O]c1cc(CO)c2c(c1)CCC2 + hydrogen atom ([H])", "bond_dissociation_enthalpy_kj_per_mol": 356}
{"bond": "C-H", "radicals_formed": "O[CH]c1cc(O)cc2c1CCC2 + hydrogen atom ([H])", "bond_dissociation_enthalpy_kj_per_mol": 346}
'''

Now, romance is about gentle touches, finding time at the end of the day to be with each other and being able to share feelings openly and honestly — especially in these times of uncertainty. At this point, having even a few moments of deep focused connection is the best way to be romantic together.

Article Author Vanessa Magic
Vanessa Magic

Read more from Vanessa here.

(a data listing from elsewhere)
~~~
Geometry and vibrations, computed (isolated molecules, Å, at the energy minimum)

**COC(=O)O/N=C(/c1nnn[nH]1)[C@@H](C=O)[C@@H](O)/C=N/O, C8H10N6O6**

30
C8H10N6O6
C -0.3179 -2.6158 -4.5249
O -0.3175 -2.3152 -3.1205
C 0.2156 -1.1415 -2.8286
O 0.6829 -0.3388 -3.5733
O 0.1113 -1.0281 -1.4656
N 0.7147 0.1446 -1.0183
C 0.5268 0.3006 0.2436
C 1.1881 1.5235 0.7117
N 1.4391 1.9083 1.9433
N 2.0856 3.0992 1.8473
N 2.2291 3.4372 0.6126
N 1.6722 2.4605 -0.1142
C -0.2387 -0.6745 1.0956
C 0.5333 -1.9889 1.2450
O -0.0039 -2.9869 1.6420
C -0.6993 -0.2393 2.4949
O 0.3452 -0.1315 3.4302
C -1.5560 0.9930 2.4753
N -1.8819 1.5263 1.3678
O -2.6936 2.6457 1.5686
H 0.6983 -2.6110 -4.9073
H -0.7557 -3.6029 -4.6032
H -0.9142 -1.8838 -5.0617
H 1.6716 2.4715 -1.1211
H -1.1353 -0.9256 0.5262
H 1.6026 -1.9768 0.9769
H -1.3154 -1.0676 2.8520
H 0.8584 0.6625 3.2052
H -1.8793 1.4072 3.4264
H -2.8662 2.9483 0.6742

Harmonic vibrations (cm^-1): 20, 34, 48, 52, 56, 70, 77, 95, 118, 132, 145, 170, 184, 199, 218, 224, 236, 262, 304, 334, 355, 370, 404, 418, 470, 537, 576, 595, 652, 663, 691, 728, 740, 760, 781, 786, 791, 872, 953, 970, 977, 993, 1006, 1025, 1057, 1065, 1077, 1094, 1103, 1116, 1164, 1190, 1208, 1229, 1237, 1271, 1276, 1291, 1306, 1344, 1369, 1402, 1420, 1438, 1461, 1484, 1494, 1500, 1509, 1598, 1647, 1700, 1786, 1861, 2955, 3057, 3074, 3078, 3140, 3161, 3194, 3596, 3642, 3838
Zero-point energy: 5.798 eV
Entropy at 298.15 K (vibrations below 60 cm^-1 counted as 60): 615.0 J/(mol K)
Rotational constants (GHz): 0.444, 0.230, 0.197

**COC(=O)O/N=C(\c1nnn[nH]1)[C@@H](C=O)[C@@H](O)/C=N/O, C8H10N6O6**

30
C8H10N6O6
C 1.4467 3.9691 2.7326
O 0.4020 3.1929 2.1214
C 0.8206 2.0343 1.6316
O 1.9218 1.5858 1.6450
O -0.2957 1.4521 1.0943
N 0.0132 0.2096 0.5165
C -1.0165 -0.3115 -0.0371
C -2.3640 0.2508 -0.0920
N -3.4038 -0.4147 -0.5579
N -4.4589 0.4233 -0.4594
N -4.0986 1.5605 0.0421
N -2.7886 1.4686 0.2818
C -0.8187 -1.6309 -0.7232
C -0.8447 -1.4405 -2.2315
O -0.8888 -0.3588 -2.7617
C 0.4533 -2.4035 -0.3114
O 0.2723 -3.7292 -0.7499
C 1.7210 -1.8045 -0.8565
N 2.4165 -2.5328 -1.6316
O 3.5754 -1.8875 -2.0506
H 2.2187 4.1914 2.0022
H 0.9646 4.8761 3.0747
H 1.8771 3.4210 3.5652
H -2.2662 2.2270 0.6852
H -1.6579 -2.2834 -0.4705
H -0.7956 -2.3718 -2.8134
H 0.5186 -2.3754 0.7803
H 1.0688 -3.9783 -1.2345
H 2.0199 -0.8040 -0.5653
H 3.9874 -2.5357 -2.6263

Harmonic vibrations (cm^-1): 25, 37, 44, 50, 62, 75, 81, 98, 108, 125, 140, 169, 182, 201, 214, 233, 247, 270, 293, 316, 336, 341, 385, 421, 457, 499, 550, 562, 615, 655, 684, 731, 744, 752, 765, 788, 804, 904, 927, 953, 959, 1003, 1015, 1017, 1048, 1072, 1077, 1093, 1107, 1116, 1150, 1191, 1191, 1228, 1242, 1253, 1273, 1281, 1308, 1324, 1365, 1384, 1413, 1426, 1453, 1460, 1484, 1500, 1510, 1552, 1696, 1704, 1772, 1868, 3001, 3028, 3068, 3075, 3163, 3173, 3195, 3658, 3743, 3840
Zero-point energy: 5.785 eV
Entropy at 298.15 K (vibrations below 60 cm^-1 counted as 60): 618.3 J/(mol K)
Rotational constants (GHz): 0.356, 0.272, 0.170
~~~
(end of the data)

Vanessa Magic is a writer, award-winning costume designer and musician. She loves making up magical stories and singing songs to her adorable four-year-old son. When she is not in mama mode, she facilitates workshops with Inclusive Stylist Toronto, an initiative she co-founded that encourages inclusivity within the film industry for costume design and wardrobe styling. Currently, she is a participant in the BIPOC Film and TV Kids writing workshop where she is developing an afro-futurist science-based show.